Archived > 2016 August > 07 Noon > 2

Videos archived from 07 August 2016 Noon

Animakin live
Siti Nordiana - Putus Terpaksa #Suriafmtour
Nick and Sharon- Nick dreams about cassie (2007)
Nick and Sharon- nick returns after plane crash (2007)
JAN - Cartoon - Episode 19 - Kids- SEE TV_(640x360)
Top 10 Video Game Gadgets You Wish You Had In Real Life
See Zaid hamid Face Breaking Answer To Indian
Top 10 Best WWE Finishers of All Time HD
Nick and Sharon- Nick after plane crash (2007)
Stream Record | 19-4-2015 gameplay (GTA V) w/ Sunny
Sega500's Live PS4 Broadcast
Feather Chain Braid Hairstyles, new hair styles-1
Bodrum- Yalçın Akdoğan: İnlerine Girdik, Köklerini Kazıyacağız
Stream Record | 26-4-2015 gameplay (GTA V) w/ Derek, Corey
## Reaction energies (computed, gas phase, 298.15 K, from a machine-learned potential, ±4 kJ/mol)

reaction: type, heat of reaction (kJ/mol)
O=C(O)c1ccc2sc([N+](=O)[O-])nc2c1 + methane (C) → Cc1ccc2sc([N+](=O)[O-])nc2c1 + formic acid (O=CO): exchange of groups with methane, 37
O=C(O)c1ccc2sc([N+](=O)[O-])nc2c1 + nitric acid (O[N+](=O)[O-]) → O=C(O)c1cc([N+](=O)[O-])c2sc([N+](=O)[O-])nc2c1 + water (O): nitration of the aromatic ring with nitric acid, -116

* * *

Enthalpies of isomers (computed, gas phase, 298.15 K, ±0.2 kcal/mol)

C9H16F2N2O3S2

{"isomer": "NCC(F)(F)[C@]1(O)CSC[C@]2(S)O[C@H](N)OC[C@H]21", "delta_h_relative_to_the_lowest_isomer_listed_kcal_per_mol": 0.0}
{"isomer": "NCC(F)(F)[C@]1(O)CSC[C@]2(S)O[C@@H](N)OC[C@H]21", "delta_h_relative_to_the_lowest_isomer_listed_kcal_per_mol": 0.5}
{"isomer": "NCC(F)(F)[C@]1(O)CSC[C@]2(S)O[C@@H](N)OC[C@@H]21", "delta_h_relative_to_the_lowest_isomer_listed_kcal_per_mol": 1.3}
{"isomer": "NCC(F)(F)[C@]1(O)CSC[C@@]2(S)O[C@H](N)OC[C@H]12", "delta_h_relative_to_the_lowest_isomer_listed_kcal_per_mol": 8.4}

C8H10O4

{"isomer": "CC(=O)C/C=C/C(=O)CC(=O)O", "delta_h_relative_to_the_lowest_isomer_listed_kcal_per_mol": 0.0}
{"isomer": "CC(=O)C/C=C\\C(=O)CC(=O)O", "delta_h_relative_to_the_lowest_isomer_listed_kcal_per_mol": 1.1}

C12H15NO

{"isomer": "C=C(CO/C=C\\CN)c1ccccc1", "delta_h_relative_to_the_lowest_isomer_listed_kcal_per_mol": 0.0}
{"isomer": "C=C(CO/C=C/CN)c1ccccc1", "delta_h_relative_to_the_lowest_isomer_listed_kcal_per_mol": 1.0}

* * *

**Geometry (computed, isolated molecules, Å, at the energy minimum)**

**C#Cc1cn[nH]c1SCB(O)O, C6H7BN2O2S**

19
C#Cc1cn[nH]c1SCB(O)O C6H7BN2O2S
S -0.7004 -0.5909 1.6919
H 0.8981 -2.3390 -2.6762
H 1.8061 -2.1421 1.2513
H -1.3146 1.2489 -0.2193
H -0.1219 1.3282 2.8899
O -0.7731 2.0430 -0.1651
C 0.2683 0.9257 1.9513
N 1.7204 -2.4465 -0.7605
O 1.0058 3.0870 0.9400
C -2.3919 -0.2777 -2.0848
C 0.7976 -2.0751 -1.6381
H 1.3093 0.6714 2.1458
C -0.2419 -1.3420 -1.0218
B 0.1397 2.0424 0.8341
C 0.1166 -1.2849 0.3196
C -1.4019 -0.7771 -1.6067
N 1.2846 -1.9632 0.4119
H 0.8617 3.7391 0.2505
H -3.2626 0.1529 -2.5136

Rotational constants (GHz): 1.068, 0.646, 0.536

**CN(C)[C@@H]1CCC(=O)[C@@H](S(C)(=O)=O)C1, C9H17NO3S**

31
CN(C)[C@@H]1CCC(=O)[C@@H](S(C)(=O)=O)C1 C9H17NO3S
C -0.8438 0.5176 0.7739
H -2.4858 -0.5460 -0.1022
H -1.7773 -0.1434 -2.4630
H -0.9685 0.0890 1.7648
C -1.3096 0.3932 -1.6402
H -0.7380 -3.4721 -1.3993
H -1.8638 1.3265 -1.5258
H 0.6813 -0.2406 -2.1457
H -0.2712 -1.8434 1.6706
C 2.9887 1.9720 1.5839
C -1.2290 -2.5028 -1.4489
S 1.2762 1.7129 1.9071
H -1.3779 1.4687 0.7695
C 0.1494 0.7003 -1.9809
N -0.7101 -1.6559 -0.3851
H -1.0181 -2.0753 -2.4259
C -1.4187 -0.3755 -0.3241
H 3.3701 2.4612 2.4777
H 1.1745 -0.1808 0.5233
O 1.5518 2.3869 -1.0345
O 1.1775 0.8269 3.0352
H -0.3262 -3.3475 0.7646
H -1.8386 -2.5302 1.1992
C 0.8587 1.4119 -0.8537
C 0.6473 0.7776 0.5148
C -0.7970 -2.3737 0.8803
O 0.6093 2.9801 1.9428
H -2.3149 -2.6625 -1.3649
H 0.2414 1.3145 -2.8739
H 3.0908 2.6032 0.7087
H 3.4714 1.0072 1.4521

Rotational constants (GHz): 1.039, 0.452, 0.370

**CC(=O)CC/C=C/c1ccncc1, C11H13NO**

26
CC(=O)CC/C=C/c1ccncc1 C11H13NO
C -0.3409 -1.3373 -1.6391
C -2.5332 1.6831 3.3592
H 3.0996 0.9339 -2.5244
C 2.1074 -0.9167 -2.1914
H 0.6109 -0.9224 0.2985
H -1.3429 -1.2284 -2.0549
O 2.4137 -1.7501 -1.3671
H 0.6088 -0.1504 2.3039
N -1.5216 1.6075 4.2249
H 2.9333 -0.0419 -3.9741
H 0.5338 -0.9914 -3.5909
C 0.6630 -0.6500 -2.5593
H 0.3832 0.8927 4.5163
Ağrı-Dbp'li Başkan Sakık: Darbecilerden Kurtulmak İçin Ortak Uzlaşma Noktası Oluşması Gerekiyor
Stream Record | 16-4-2015 gameplay (GTA V) w/ LJ, Sunny, Matthew
Zareen Khan To Dance On 'Khallas' Remix In 'Veerappan' !
βοσκοπουλος live βοσκοπουλος live ακτη πειραιως by mrtakaros13
Le Mammelle Delle Donne
Entrevista a la Senadora brasileña Gleisi Hoffmann (Audio original)
The Morgan Family scenes ep 6484
Real Devil Baby
Nba 2k17 wid my squad
Les 10 Endroits Les Plus DANGEREUX De La PLANETE
See How Junaid Jamshed Badly Bashing On Commissioner Of Karachi
Steam | 24-4-2015 gameplay (GTA V) w/ Fai
FazoReckless's Live PS4 Broadcast
Kalachasma Katrina latest music Hitz
Bound by Lies (2005) (V) Trailer
Le bulletin météo du 07-08-2016 07 heures
O(+> - "Hot Thing" [Live In Concert `1987]
Allah Ki Rehmat Ka Saya - MILLI GEET
WWE CM Punk vs Paul Heyman and Brock Lesnar on Monday Night Raw HD
Olivia and Hunter scenes ep 6484
Stream Record | 21-4-2015 gameplay (GTA V) w/ Sunny, LJ, Derek, Matthew
Lokaya Saha Lokayo 07.08.2016
Escalera al cielo (10/20) - Nuh Reul Ji Kil Gge
Yemen: Government forces launch offensive as peace talks fail
Rio 2016: Host Brazil rests medal hopes on volleyball
Unrelated to the piece above, simulation data:
**Effects of one substituent, calculated (isolated molecules, 298.15 K, from a machine-learned potential, ±0.02 eV)**

**Bond dissociation enthalpy**

substituent: molecule | product | bond dissociation enthalpy (eV)
chloromethyl: ClCCCc1ccco1 | ClC[CH]Cc1ccco1 + [H] | 4.297
ethyl: CCCCc1ccco1 | CC[CH]Cc1ccco1 + [H] | 4.323
hydroxy: 2-(2-hydroxyethyl)furan (OCCc1ccco1) | O[CH]Cc1ccco1 + [H] | 4.143
methyl: CCCc1ccco1 | C[CH]Cc1ccco1 + [H] | 4.312
amino: NCCc1ccco1 | N[CH]Cc1ccco1 + [H] | 4.011

**Deprotonation enthalpy**

substituent: molecule | product | deprotonation enthalpy (eV)
H: C=C(C)CC(C)=O | C=C(C)CC([CH2-])=O | 15.830
ethyl: C=C(C)CC(=O)CCC | C=C(C)CC(=O)[CH-]CC | 15.749
hydroxy: C=C(C)CC(=O)CO | C=C(C)CC(=O)[CH-]O | 15.545
trifluoromethoxy: C=C(C)CC(=O)COC(F)(F)F | C=C(C)CC(=O)[CH-]OC(F)(F)F | 15.213
2-hydroxyethyl: C=C(C)CC(=O)CCCO | C=C(C)CC(=O)[CH-]CCO | 15.294
The piece goes on here.
Rio 2016: The Olympic legacy of Michael Phelps
Zac and Leah scenes ep 6484
South Africa: Pressure mounts on ruling ANC after election losses
Гравити Фолз 2 сезон 20 серия (Дисней) HD (часть 3) оф. русская озвучка
Waqtnews Headlines 10:00 AM 07 August 2016
La editorial Siloé editará la réplica del Manuscrito Voynich
Ağrı-Dbp'li Başkan Sakık: Darbecilerden Kurtulmak İçin Ortak Uzlaşma Noktası Oluşması Gerekiyor
Shahpur Chakar: 25 feet wide breach in Sadawah canal
Stream Record | 14-4-2015 gameplay (GTA 5) w/ LJ, Derek
Yair Rodríguez agradece en español (UFC Salt Lake City)
Sosyal medya Volkan Demirel'in 'horon'unu konuşuyor
dog funny failure
Siirt'de 77 Asker FETÖ'cü Asker Tutuklandı
Juliana usa criatividade em prova
Participantes se irritam com cantoria de Paula
Parque Warner Madrid presenta sus novedades de verano
Diffusion PS4 en direct de X_LORD_OF_PAIN_X
Pori Full Video Song | Roshan | Pori Moni | Kanika Kapoor | Akassh | Rokto Bengali Movie 2016
DIL DIL PAKISTAN JAN JAN PAKISTAN_0003.wmvby Raza jandiala
Coke Studio - Aye Rah-e-Haq Ke Shaheedo Beautiful Song
Incendie meurtrier à Rouen: l'enquête se poursuit
JO - Gym : Bouhail «Samir était venu pour un rêve, il finit dans un cauchemar»
pakistan zameen ki god rang se umang se
Mehdi Hassan PTV Live Milli Geet
xxx new style girl party
Latinas pedalean en Los Ángeles para denunciar problemas de mujeres y minorías
ABD'li Beyzbol Oyuncusu Norris, 1978 Model Araçta Kalıyor
El barrio de Lavapiés celebra sus fiestas
Stream Record | 15-4-2015 gameplay (GTA V) w/ LJ, Matthew
Detenidos 'in fraganti' con un botín de 400.000€
L'épopée INSIDE part 4
xxx fight boy and girl
[ENG] 140611 LOG: BTS
JO - Basket (H) - Bleus : Dacoury «Je ne leur trouve pas d'excuse»
Esperanza y Tomas capitulo 192
Next comes calculated results. The page continues afterwards.
~~~
**Bonds broken and formed, calculated (isolated molecules, 298.15 K, bond dissociation enthalpies in kJ/mol, ±2 kJ/mol)**

CC(=O)OC(C)CN(C)C + C → CCC(=O)OC(C)CN(C)C + [H][H]; broken C-H in CC(=O)OC(C)CN(C)C 414.2, C-H in C 438.0; formed C-C in CCC(=O)OC(C)CN(C)C 362.3, H-H in [H][H] 435.4; ΔH 852.2 - 797.7 = 54.5 kJ/mol

CN(C)c1cc(CO)n[nH]1 + S → OCc1cc(S)[nH]n1 + CNC; broken C-N in CN(C)c1cc(CO)n[nH]1 425.6, S-H in S 380.5; formed C-S in OCc1cc(S)[nH]n1 393.7, N-H in CNC 392.6; ΔH 806.1 - 786.3 = 19.8 kJ/mol

O=Cc1cc(C(F)(F)F)no1 + OO → O=Cc1cc(O)no1 + OC(F)(F)F; broken C-C in O=Cc1cc(C(F)(F)F)no1 459.5, O-O in OO 209.5; formed C-O in O=Cc1cc(O)no1 493.5, C-O in OC(F)(F)F 479.6; ΔH 669.0 - 973.1 = -304.1 kJ/mol
~~~
-- end --
DUECENTO Senatori In Meno Con Un Bel SI'
Incendie mortel à Rouen: le déroulé du drame
Killing Eve Season 4 Episode 1 ( 2022 ) Episode 1 Full
Basket - JO (F) - Bleues : Dacoury «Même sans Céline, les filles peuvent bien figurer»
CM-Murad Ali Shah driver hit the victim's bike, .See What CM Did With Him
(MIRRORED/SPANISH) Disney's Teacher's Pet Episode Thirty Six - S02E23 - The Blight Before Christmas
终极一班 4 41
Erdoğan: İsmini Vermeyeceğim Bir İsim Akıncılar Üssü'ne Yöneldi
RTHUGL559's Live PS4 Broadcast
deezy_831's Live PS4 Broadcast
All Goals and Highlights - FC Porto 1-0 Villarreal - 06.08.2016 HD
Twisted Sister - We're not gonna take it Rockfest Montebello 2016
Сита и Рама - 231 серия субтитры
Gizli Tanık: FETÖ'nün İmamları Ayda 45 Bin TL Maaş Alıyordu